Dearest Ministry Partner

Shalom, peace be with you. We have returned after a meaningful sabbatical  for two months in June and July. Sabbatical was a time to deeply fellowship with Jesus, the Lord of the Sabbath, to examine ourselves, and to grow. As we wrap up the sabbatical and prepare for the new season of ministry, we are praying and looking for brothers and sisters who will partner with us prayerfully and financially.  

-- calculated results --
=====
Relaxed crystal structure (calculated, ±0.05 eV per atom)

Mn3Ni2Si
Space group Fd-3m (No. 227), 96 atoms in the conventional cell, origin choice 2
Cell: a = 10.721 Å
Mn ×48 at 0.9354 0.1250 0.6250
Si ×16 at 0.0000 0.0000 0.0000
Ni ×32 at 0.0407 0.7093 0.5407
Volume 77.0 Å³ per formula unit, formation energy -2.00 eV per formula unit
Same arrangement of atoms: Ta3Ni2Si, Hf3Au2Al, Nb3Co2Si, Nb3Ni2Si

-----

# Crystal structure (computed, from a machine-learned potential, ±0.7 kcal/mol per atom)

### ZnFeO2F5
Space group Imma (No. 74), 36 atoms in the conventional cell
Cell: a = 7.421 Å, b = 10.836 Å, c = 6.214 Å
Zn ×4; neighbours 4 F at 1.93 Å
Fe ×4; neighbours 6 F at 1.92–1.96 Å
O ×8; neighbours 1 O at 1.20 Å
F ×4; neighbours 2 Fe at 1.96 Å
F ×16; neighbours 1 Fe at 1.92 Å, 1 Zn at 1.93 Å
Volume 124.9 Å³ per formula unit, formation energy -400 kcal/mol
=====

Due to international exchange rate fluctuations and various situations of ministry partners after Covid 19, our financial support has decreased significantly.  So in this prayer letter, we would like to share our urgent needs with a heart of trust in God’s provision.  We would appreciate if you would pray and partner with us.

Then he said to his disciples, “The harvest is plentiful but the workers are few. Ask the Lord of the harvest, therefore, to send out workers into his harvest field.” Matthew 9:37 -38

Harvest Workers

Recently, we’ve repeatedly heard from ministry leaders around the world that there is a shortage of workers to harvest in the mission field. As the words of Matthew 9 say, the harvest is plentiful but the workers are few. Mostly, they need help in areas where the Gospel is difficult to share due to security and where it is difficult to hold conferences and training due to lack of the right leaders and finances required. Through conferences and trainings many people meet Jesus, see their lives changed, and become equipped to share the Gospel and make disciples. Also, they help people gain a greater vision for the Great Commission. The overseas mission fields and global ministries that lack manpower are asking for our help. Unfortunately, due to our financial needs we are holding off on accepting all ministry requests for next year.

Financial needs

For us to continue serving in full-time missions, our financial goal must be met. We currently have a shortfall of $1,900 monthly. That means we need about 20 people to give at $50/month and 9 people to give at $100 month.  We are praying that our needs will be met to return to the ministry field as soon as possible. Please consider joining us as follows:

Partnership Method 

1. Prayer:  First, please pray with us that God supplies our needs through those whom He has prepared so we can serve next year’s ministries without putting them on hold, then pray about how God wants you to partner with us.

2. Referrals: A huge way way you can help is by connecting us with churches or friends who share a passion for God’s Kingdom. 

3. Financial Support: You can set up or increase your giving as below:

The text is interrupted here by numbers from a calculation:
<<<
# Crystal structures (computed, machine-learned potential, ±5 kJ/mol per atom)

MgH12GeO6F6
Space group P2_1/c (No. 14), 52 atoms in the conventional cell
Cell: a = 6.523 Å, b = 9.460 Å, c = 8.477 Å, β = 99.90 °
Mg ×2 at 0.0000 0.0000 0.5000; neighbours 6 O at 2.04–2.06 Å
Ge ×2 at 0.5000 0.0000 0.0000; neighbours 6 F at 1.79 Å
H ×4 at 0.2688 0.7825 0.5190; neighbours 1 O at 0.97 Å
H ×4 at 0.3791 0.8997 0.6317; neighbours 1 O at 0.97 Å
H ×4 at 0.2427 0.2334 0.5302; neighbours 1 O at 0.97 Å
H ×4 at 0.2366 0.1774 0.7022; neighbours 1 O at 0.97 Å
H ×4 at 0.0424 0.9276 0.8150; neighbours 1 O at 0.97 Å
H ×4 at 0.8082 0.9648 0.7574; neighbours 1 O at 0.97 Å
O ×4 at 0.2693 0.8829 0.5414; neighbours 2 H at 0.97 Å, 1 Mg at 2.06 Å
O ×4 at 0.1651 0.1746 0.5924; neighbours 2 H at 0.97 Å, 1 Mg at 2.05 Å
O ×4 at 0.9411 0.9548 0.7229; neighbours 2 H at 0.97 Å, 1 Mg at 2.04 Å
F ×4 at 0.5557 0.9445 0.8099; neighbours 1 Ge at 1.79 Å
F ×4 at 0.2634 0.9002 0.9663; neighbours 1 Ge at 1.79 Å
F ×4 at 0.3641 0.1517 0.9080; neighbours 1 Ge at 1.79 Å
Volume 257.7 Å³ per formula unit, formation energy -4426 kJ/mol

BaC4N6
Space group P1 (No. 1), 44 atoms in the conventional cell
Cell: a = 4.910 Å, b = 9.883 Å, c = 15.847 Å, α = 86.72 °, β = 85.15 °, γ = 87.41 °
Ba ×1 at 0.9666 0.6419 0.7338; neighbours 8 N at 2.72–3.66 Å
Ba ×1 at 0.7231 0.8717 0.2299; neighbours 7 N at 2.74–2.96 Å
Ba ×1 at 0.4555 0.1329 0.7672; neighbours 10 N at 2.75–3.60 Å
Ba ×1 at 0.0645 0.3628 0.2548; neighbours 10 N at 2.77–3.67 Å
C ×1 at 0.4476 0.7152 0.4497; neighbours 1 C at 1.21 Å, 1 N at 1.36 Å
C ×1 at 0.5167 0.1842 0.3435; neighbours 2 N at 1.19–1.28 Å
C ×1 at 0.3831 0.2648 0.4722; neighbours 1 C at 1.21 Å, 1 N at 1.36 Å
C ×1 at 0.3790 0.7480 0.5209; neighbours 1 C at 1.21 Å, 1 N at 1.36 Å
C ×1 at 0.8738 0.3103 0.8373; neighbours 2 N at 1.19–1.28 Å
C ×1 at 0.4281 0.8281 0.6507; neighbours 2 N at 1.19–1.28 Å
C ×1 at 0.5332 0.5817 0.3365; neighbours 2 N at 1.18–1.28 Å
C ×1 at 0.2658 0.6830 0.1442; neighbours 2 N at 1.19–1.27 Å
C ×1 at 0.9581 0.1979 0.0342; neighbours 1 C at 1.21 Å, 1 N at 1.36 Å
C ×1 at 0.4915 0.4313 0.6534; neighbours 2 N at 1.19–1.28 Å
C ×1 at 0.5777 0.7500 0.0294; neighbours 1 C at 1.21 Å, 1 N at 1.35 Å
C ×1 at 0.1535 0.0863 0.1462; neighbours 2 N at 1.19–1.28 Å
C ×1 at 0.4302 0.3005 0.5410; neighbours 1 C at 1.21 Å, 1 N at 1.36 Å
C ×1 at 0.8399 0.2240 0.9709; neighbours 1 C at 1.21 Å, 1 N at 1.36 Å
C ×1 at 0.7047 0.7736 0.9617; neighbours 1 C at 1.21 Å, 1 N at 1.36 Å
C ×1 at 0.9034 0.9051 0.8523; neighbours 2 N at 1.19–1.28 Å
N ×1 at 0.8295 0.7878 0.8819; neighbours 2 C at 1.28–1.36 Å, 1 Ba at 2.84 Å
N ×1 at 0.2397 0.5147 0.9651; neighbours 1 N at 1.10 Å
N ×1 at 0.0758 0.6391 0.1872; neighbours 1 C at 1.19 Å, 2 Ba at 2.88 Å
N ×1 at 0.6755 0.1453 0.2884; neighbours 1 C at 1.19 Å, 3 Ba at 2.90–3.67 Å
N ×1 at 0.4876 0.7335 0.1119; neighbours 2 C at 1.27–1.35 Å, 1 Ba at 2.74 Å
N ×1 at 0.3225 0.2320 0.3939; neighbours 2 C at 1.28–1.36 Å, 1 Ba at 2.85 Å
N ×1 at 0.2737 0.7800 0.5996; neighbours 2 C at 1.28–1.36 Å, 1 Ba at 2.82 Å
N ×1 at 0.0697 0.0910 0.6291; neighbours 1 N at 1.10 Å, 2 Ba at 3.07–3.60 Å
N ×1 at 0.0620 0.1968 0.1111; neighbours 2 C at 1.28–1.36 Å, 1 Ba at 2.88 Å
N ×1 at 0.7177 0.2560 0.8979; neighbours 2 C at 1.28–1.36 Å, 1 Ba at 2.88 Å
N ×1 at 0.9694 0.9204 0.3891; neighbours 1 N at 1.10 Å, 1 Ba at 2.96 Å
N ×1 at 0.5024 0.5300 0.6922; neighbours 1 C at 1.19 Å, 2 Ba at 2.72–2.85 Å
N ×1 at 0.8756 0.0850 0.6002; neighbours 1 N at 1.10 Å, 1 Ba at 3.26 Å
>>>

  • Online: 
    • To give electronically via EFT or by credit/debit card
    • Go to
    • Click the “Give a Gift” button to setup/change your giving
  • Checks: 
    • Make Payable to “Cru” 
    • Write you name, phone number, and our staff account number (0548712) on a slip of paper
    • Mail it with your check to Cru at: PO Box 628222 Orlando, FL 32862-8222
  • Phone: 
    • Call 1-888-278-7233 (opt 1, opt 1) between 9am-5pm, Mon-Fri EST
    • Follow their instructions
    • Give them our staff account number (0548712) when prompted
    • After you give, Cru will send you a receipt

Pasted in at this point: calculated results
~~~
# Polymorphs of ZnSnP2O7 (calculated, machine-learned potential, ±7 meV/atom)

1) P-1, 148.6 Å³ per formula unit, energy above the lowest 10 meV/atom
   Zn: 4 O at 1.92–2.02 Å
   Sn: 5 O at 2.17–2.82 Å
   P: 4 O at 1.50–1.61 Å
   O: 1 to 2 P at 1.50–1.61 Å, 0 to 2 Sn at 2.17–2.82 Å, 0 to 2 Zn at 1.92–2.02 Å

2) P-1, 133.6 Å³ per formula unit, energy above the lowest 18 meV/atom
   Zn: 5 O at 2.00–2.14 Å
   Sn: 5 O at 2.09–2.60 Å
   P: 4 O at 1.51–1.61 Å
   O: 1 to 2 P at 1.51–1.61 Å, 0 to 2 Zn at 2.00–2.14 Å, 0 to 1 Sn at 2.09–2.60 Å

3) P2_1/c, 140.4 Å³ per formula unit, energy above the lowest 0 meV/atom
   Zn: 5 O at 1.98–2.25 Å
   Sn: 5 O at 2.17–2.87 Å
   P: 4 O at 1.50–1.60 Å
   O: 1 to 2 P at 1.50–1.60 Å, 0 to 1 Zn at 1.98–2.25 Å, 0 to 1 Sn at 2.17–2.87 Å


# Polymorphs of ZnTe2O5

a) P4_2/nbc, 117.3 Å³ per formula unit, relative energy 0 meV/atom
   Zn: 4 to 8 O at 2.02–2.32 Å
   Te: 4 O at 1.88–2.21 Å
   O: 1 to 2 Te at 1.88–2.21 Å, 0 to 2 Zn at 2.02–2.32 Å
b) Pnma, 115.0 Å³ per formula unit, relative energy 2 meV/atom
   Zn: 6 O at 2.04–2.18 Å
   Te: 3 to 5 O at 1.87–2.23 Å
   O: 1 to 2 Te at 1.87–2.23 Å, 0 to 2 Zn at 2.04–2.18 Å


# Polymorphs of ZnTiP2O7 (±7 kJ/mol)

A) P2_1/c, 124.4 Å³ per formula unit, relative energy 0.0 kJ/mol
   Ti: 6 O at 2.16–2.22 Å
   Zn: 5 O at 1.96–2.08 Å
   P: 4 O at 1.49–1.61 Å
   O: 1 to 2 P at 1.49–1.61 Å, 0 to 1 Zn at 1.96–2.08 Å, 0 to 2 Ti at 2.16–2.22 Å
B) P-1, 120.9 Å³ per formula unit, relative energy 16.6 kJ/mol
   Ti: 6 O at 2.15–2.32 Å
   Zn: 6 O at 2.06–2.20 Å
   P: 4 O at 1.51–1.57 Å
   O: 1 to 2 P at 1.51–1.57 Å, 0 to 2 Zn at 2.06–2.20 Å, 0 to 2 Ti at 2.15–2.32 Å
C) P-1, 121.0 Å³ per formula unit, relative energy 32.5 kJ/mol
   Ti: 6 O at 2.13–2.30 Å
   Zn: 5 O at 2.04–2.15 Å
   P: 4 O at 1.48–1.62 Å
   O: 1 to 2 P at 1.48–1.62 Å, 0 to 2 Zn at 2.04–2.15 Å, 0 to 2 Ti at 2.13–2.30 Å


# Relaxed crystal structure (calculated, machine-learned potential, ±5 kJ/mol per atom)

### La6Co13Bi
Space group I4/mcm (No. 140), 80 atoms in the conventional cell
Cell: a = 8.070 Å, c = 23.331 Å
La ×8 at 0.5000 0.5000 0.0998; neighbours 12 Co at 2.94–3.25 Å, 1 Bi at 3.51 Å, 5 La at 3.57–4.65 Å
La ×16 at 0.6602 0.1602 0.3198; neighbours 4 Co at 2.93–3.35 Å, 2 Bi at 3.44 Å, 10 La at 3.57–4.29 Å
Co ×4 at 0.5000 0.0000 0.5000; neighbours 12 Co at 2.37–2.44 Å
Co ×16 at 0.7133 0.5649 0.0000; neighbours 10 Co at 2.37–2.54 Å, 2 La at 2.94 Å
Co ×16 at 0.6766 0.1766 0.4449; neighbours 9 Co at 2.39–2.57 Å, 3 La at 2.93–3.15 Å
Co ×16 at 0.8848 0.3848 0.4120; neighbours 7 Co at 2.44–2.63 Å, 5 La at 3.12–3.35 Å
Bi ×4 at 0.0000 0.0000 0.2500; neighbours 10 La at 3.44–3.51 Å
Volume 379.9 Å³ per formula unit, formation energy -346 kJ/mol
~~~

Thank you for your partnership with us in prayer, love, and finances. Thank you for being a channel of God’s blessing. We pray that God will multiply the same grace and blessings to you and your family. Please let us know if you have prayer requests. We will pray together. Thank you.
